The taco Tuesday lunch tasted yummy and powered you through that 1 p.m. conference call, but now you're running on fumes. All you can think about is taking a nap. And that mental sharpness you had at 10 a.m. has long since deserted you and been replaced by brain fog. Wait, is there a blueberry muffin left in the break room? If so, salvation awaits.
Sound familiar? Many workdays have been derailed by the dreaded 3 p.m. crash, which in your case might have hit midmorning. Ah, the day started so well, so what went wrong? Christine McKinney, a clinical dietictian at Johns Hopkins Bayview Medical Center, says the afternoon slump is often a result of what we previously ate—and what we didn't.
"Many processed foods contain excessive amounts of sugar and carbs, which increase your insulin levels and leave you feeling fatigued," McKinney says. "Or maybe you're dehydrated, and that's why you're a bit cloudy and sleepy."
To avoid this trap and sustain energy levels throughout the day, McKinney suggests combining mindful eating and smarter food choices, a mixture that begins with a good breakfast.
"I know it's become a cliché, but breakfast is really the most important meal of the day, and I advise all my clients to not skip this meal," she says.
But don't think that scarfing down a bagel and cream cheese will get the job done. McKinney says you want to craft a meal that contains a mixture of protein, carbs, and healthy fats. Yes, fats. "We've been ingrained with this notion that all fat is bad, but it's OK and part of a healthy diet."
She says look for foods with unsaturated (monounsaturated and polyunsaturated) fats, which can be found in nuts, oils, and fatty fish like salmon and tuna. McKinney suggests thinking beyond the typical bowl of cereal. Consider instead some eggs and avocados in a whole-grain wrap.
The next big decision of the day is what to pack for lunch and snacks. McKinney says that bringing meals with you puts you in control, in terms of both quality and quantity.
Here, too, make sure to include protein and healthy carbs and fats. Also, consider what you ate for breakfast. Did you have two slices of toast with your eggs, or add a doughnut? If the answer is yes, maybe think of going lighter on the carbs throughout the rest of the day.
A growing list of nutrition experts recommend six minimeals per day to help curb your appetite and stabilize blood sugar, but McKinney says there's nothing wrong with the traditional three square meals with snacks as needed. "It's all down to individual preference and what you're comfortable with," she says.
For snacks, avoid chips and candy, which are high in calories and saturated fats. Pretzels might seem like a healthier alternative, but they're high in sodium. Instead, consider these healthier options: a few pieces of cheese, apple slices with peanut butter, plain Greek yogurt with blueberries, or hummus and veggie sticks. Or get creative. "There's nothing wrong with a baked potato and some salsa," she says.
As for when to eat, McKinney says go with your gut, literally. "Eat when you're hungry. If you had breakfast at 6 a.m. and now it's 10:30 and you're hungry, that's normal. It means your metabolism is working," she says. The general rule of thumb is a meal every four hours, although many people push dinner to a later time because of work and commutes.
And don't forget to drink.
McKinney says she can't stress enough the importance of staying hydrated to help with mental alertness and feeling satisfied. Avoid the temptation for soda, juice, and sweetened teas, which are high in calories and can have added colorings and artificial ingredients. Diet drinks sound like a good option, but the artificial sweeteners may leave you craving more sweets. Too many cups of coffee might leave you jittery. So stick with water, McKinney says, maybe with some lemon or frozen fruit dropped in to add some flavor. Hot tea is also a good alternative, she says; just don't load it up with cream and sugar.
"You should have a water bottle on your desk the whole day," she says. "The bottle itself will remind you to drink." For how much water to consume, think half your body weight: A 160-pound person, for example, should drink 80 ounces of water per day.
McKinney also tells her clients to practice mindful eating. Too often we shovel down our food and blindly eat what is in front of us. She recommends actually using your lunch break to eat rather than carving out five minutes while working at your computer. "Slow down your rate of eating. Let the food register in your body," she says. "Chew purposefully and think about what you're eating and how it makes you feel."
Next comes a table of results. The article continues afterwards.
=====
Average Li voltages between lowest structures, 0 K (computed)

composition without Li,step,Li per unit of it,voltage against Li metal (V),± (V)
Ta3O8,Li7Ta24O64 to LiTa3O8,0.88 to 1,7.39,0.7
Ta3O8,LiTa3O8 to Li5Ta12O32,1 to 1.25,0.02,0.3
TiO2,TiO2 to LiTi2O4,0 to 0.5,1.87,0.13
TiO2,LiTi2O4 to LiTiO2,0.5 to 1,1.55,0.13
TiP2O7,TiP2O7 to LiTiP2O7,0 to 1,2.90,0.14
=====
If a meal or specific food item left you hungry and tired, she says, maybe think twice next time about choosing that option.
The benefits of mindful eating go beyond the joys of actually tasting your meals, she says, as you might also shed some pounds. And who doesn't want that?
Posted in Health+Well-Being